Soapbox: Putin is doing a Samson

Glint Pay
7 min readMar 16, 2022

Next comes calculated results. The piece continues afterwards.
=====
**Bond dissociation enthalpies of O=S(=O)(OCc1ccncc1)c1ccccc1, calculated (gas phase, 298.15 K, machine-learned potential, ±0.6 kcal/mol)**

bond	radicals formed	bond dissociation enthalpy (kcal/mol)
O-S	O=[S](=O)c1ccccc1 + [O]Cc1ccncc1	81.3
C-O	[O]S(=O)(=O)c1ccccc1 + [CH2]c1ccncc1	77.4
C-C	[CH2]OS(=O)(=O)c1ccccc1 + [c]1ccncc1	103.6
C-S	O=[S](=O)OCc1ccncc1 + phenyl radical, [c]1ccccc1	90.3
C-H	O=S(=O)(O[CH]c1ccncc1)c1ccccc1 + hydrogen atom, [H]	88.4
C-H	O=S(=O)(OCc1[c]cncc1)c1ccccc1 + hydrogen atom, [H]	114.0
C-H	O=S(=O)(OCc1c[c]ncc1)c1ccccc1 + hydrogen atom, [H]	107.8
C-H	O=S(=O)(OCc1ccncc1)c1[c]cccc1 + hydrogen atom, [H]	114.8
C-H	O=S(=O)(OCc1ccncc1)c1c[c]ccc1 + hydrogen atom, [H]	113.3
C-H	O=S(=O)(OCc1ccncc1)c1cc[c]cc1 + hydrogen atom, [H]	113.2
=====
(end of the data)


Like everyone I have been struggling to understand Vladimir Putin’s reasoning for his full-scale invasion of Ukraine, Russia’s neighbour to the south. And like everyone struggling to make sense of the senseless, I turn to history to find comparisons.

Because Putin has conducted his war with such brutal indifference to civilian casualties the obvious comparisons spring to mind: Adolf Hitler, Joseph Stalin. Putin lacks the rhetorical power of Hitler and has yet to kill his closest associates through kangaroo court trials, so he’s no Stalin; he seems much more like Samson, the fabled Israelite warrior and judge.

In the Bible’s Book of Judges Samson appears as a super-strength legend who massacred an entire army of the Philistines using only the jawbone of a donkey. His treacherous lover Delilah cut off the source of his super-strength — his hair — while he slept. He was then delivered to the hands of his deadly enemies — the Philistines. As his hair grew back, his strength recovered and — once more powerful — he pulled down the temple in which he is jailed, killing himself and everyone inside.

For me, Putin is doing a Samson. He has become indifferent to his future, his reputation. His nihilism is complete. Any hope that he might one day shake hands with a US President disappeared once it became known that he was offering Middle East mercenaries $400 a day to fight Ukraine. Russia has a long association with nihilism, but previous nihilists have never been in control of nuclear weapons. Putin is pulling down the temple which will kill him, slaughter untold numbers, and damage us all. His war has changed our life more dramatically than in a century.

It has changed the global economy, changed expectations, and perhaps will usher in the death of the US Dollar as the global reserve currency. The Financial Times highlighted this unintended possible consequence: “If your dollars can vanish at the whim of the issuer [such as the US sanctions against Russia] then a reserve must exist [needs to exist] outside the dollar-based financial system”. That ‘new’ reserve sounds like gold to me.

Four weeks into the war, we’re just at the start of its consequences. As Nestle, Philip Morris and Sony joined Unilever, Mondelez, Procter & Gamble, and McDonald’s (among others) in boycotting capital investment and/or operations in Russia, in protest against the invasion, Putin must be astonished — as are many of us — at the speed and apparent unanimity of Western reaction. Even Goldman Sachs has decided to turn its back on Putin’s Russia.

Yet all these boycotts merely seem to be provoking a doubling-down; Andrei Turchak, secretary of the ruling United Russia party’s general council, said Russia might nationalise idled foreign assets. He said: “We will take tough retaliatory measures, acting in accordance with the laws of war”. For Putin and his supporters, we are therefore already ‘at war’. Even though the desire to punish Putin is understandable, does the fact that he has committed murder give any government the right to confiscate his (and others’) assets?

Russia’s reserves

The World Bank’s chief economist, Carmen Reinhart, has warned that Russia is edging towards a sovereign debt default on $40 billion of its external bonds ; this would be Russia’s first major sovereign default since the Bolshevik revolution in 1917. The ratings agency Fitch has downgraded sovereign Russian debt from ‘B’ to ‘C’, saying a default is imminent as sanctions and trade restrictions have undermined Russia’s willingness or ability to service its debt. The risk is that such a default could set off a chain reaction among Western financial institutions, making the financial crash of 2008 look like a tea-party.

Collectively international banks are owed more than $121 billion by Russian entities, according to the Bank for International Settlements (which has suspended Russia’s membership). Will they get the money back? Pimco, the California asset manager, for example reportedly holds $1.5 billion of Russian government bonds. Goldman Sachs and JP Morgan say they are “unwinding” their Russian businesses; other banks will follow.

Sovereign debt risks are high and Western governments seem to want them to get higher. Liz Truss, the UK’s foreign minister, said: “We want a situation where they [Russia] can’t access their funds, they can’t clear their payments, their trade can’t flow, their ships can’t dock and their planes can’t land”. The noose around the Kremlin is tightening — and not just Moscow but all of us will pay a price. Perhaps the only persons who will profit from this mess will (as usual) be the lawyers; as Russian-owned assets are confiscated, and debts go unpaid, lawyers will make a fortune challenging the legality.

The costs we are facing

Choking off Russia’s access to Western brands is an understandable (and laudable) response to the laying waste of Ukrainian cities, but it comes at a price.

The sportswear firm Adidas for example has closed 500 of its Russian stores (around 25% of its total); it has said its sales will drop by up to €250 million ($277 million) as a result. Holders of Adidas shares will be wondering if the company’s dividend (1.51% last year) can be sustained. Profits of all companies that are ‘doing the right thing’ by shunning Russia will be hit, their dividends probably will be lowered, their costs rise. This is true not just for Adidas but all companies that have cut their Russian connections. Re-establishing them one day in the future will be costly; maybe not as costly as re-building the blitzed Ukraine, but still…

(simulation data from elsewhere)
+++
Distorted molecules: calculated positions (Å) and forces (eV/Å, ±0.009); atoms in the order of the SMILES, hydrogens last

**O=C([SiH3])CCC(=O)CCl**

Energy above the relaxed shape: 6.174 eV

| atom | x (Å) | y (Å) | z (Å) | Fx (eV/Å) | Fy (eV/Å) | Fz (eV/Å) |
| --- | --- | --- | --- | --- | --- | --- |
| O1 | -1.039 | 0.631 | -0.943 | -1.443 | 0.619 | -2.311 |
| C2 | -0.178 | -0.019 | -1.590 | -2.044 | 1.110 | 6.697 |
| Si3 | -0.612 | -0.625 | -3.296 | 13.044 | 2.013 | 1.039 |
| C4 | 0.844 | -0.300 | -0.453 | 5.897 | -4.363 | -10.667 |
| C5 | 0.891 | 0.300 | 0.775 | 1.719 | 5.446 | 2.413 |
| C6 | -0.188 | -0.351 | 1.433 | -1.463 | 5.615 | 5.326 |
| O7 | -0.348 | -1.466 | 1.692 | -0.319 | -5.419 | -0.743 |
| C8 | -0.948 | 0.586 | 2.422 | -0.300 | -3.826 | 1.799 |
| Cl9 | 0.056 | 1.347 | 3.582 | 2.960 | 1.019 | 1.678 |
| H10 | -1.732 | -0.336 | -3.443 | -11.431 | 1.725 | -1.692 |
| H11 | 0.289 | -1.677 | -3.269 | 0.395 | -2.292 | -0.831 |
| H12 | 0.253 | 0.616 | -4.000 | -1.157 | -1.766 | 0.387 |
| H13 | 1.751 | -0.045 | -1.122 | -0.166 | 0.014 | 1.081 |
| H14 | 1.074 | -1.413 | -0.497 | -0.614 | 0.963 | 0.673 |
| H15 | 1.901 | 0.325 | 1.333 | -1.592 | -1.014 | -0.840 |
| H16 | 0.727 | 1.479 | 0.753 | -0.166 | -2.436 | -0.242 |
| H17 | -1.471 | -0.077 | 3.143 | -0.474 | 0.136 | -1.318 |
| H18 | -1.463 | 1.424 | 2.265 | -2.846 | 2.457 | -2.450 |

Bond to hydrogen, length, relaxed length, force on H away from its neighbour:
Si3–H10 1.166 1.469 11.621
Si3–H11 1.385 1.475 1.981
Si3–H12 1.669 1.476 -2.077
C4–H13 1.156 1.093 -0.753
C4–H14 1.137 1.093 -1.093
C5–H15 1.154 1.091 -1.821
C5–H16 1.191 1.089 -2.385
C8–H17 1.110 1.084 -0.714
C8–H18 0.996 1.088 3.925

**O=C(CCO)NCCc1ccccc1**

Energy above the relaxed shape: 5.303 eV

| atom | x (Å) | y (Å) | z (Å) | Fx (eV/Å) | Fy (eV/Å) | Fz (eV/Å) |
| --- | --- | --- | --- | --- | --- | --- |
| O1 | -0.709 | 0.185 | 2.504 | -1.800 | 5.121 | 5.227 |
| C2 | -0.785 | -0.692 | 1.770 | 4.555 | -2.400 | -4.645 |
| C3 | -2.014 | -1.395 | 1.253 | 1.970 | 4.183 | -2.526 |
| C4 | -3.114 | -1.004 | 2.083 | -4.079 | -2.750 | 5.666 |
| O5 | -3.523 | 0.330 | 2.311 | -3.086 | -2.611 | -2.589 |
| N6 | 0.533 | -1.010 | 1.235 | -6.284 | -6.057 | -4.754 |
| C7 | 1.653 | -0.302 | 1.236 | 4.199 | 4.354 | 5.881 |
| C8 | 1.703 | 1.127 | 0.621 | -2.219 | -0.987 | -2.803 |
| C9 | 1.381 | 0.958 | -0.953 | 2.516 | -0.613 | 1.578 |
| C10 | 2.491 | 0.457 | -1.794 | -5.299 | 2.186 | 2.053 |
| C11 | 2.307 | 0.268 | -3.079 | -7.829 | 1.145 | -0.972 |
| C12 | 0.857 | 0.478 | -3.575 | 4.199 | -2.139 | -2.611 |
| C13 | -0.112 | 0.883 | -2.697 | -3.557 | -0.731 | -9.878 |
| C14 | 0.111 | 1.131 | -1.466 | 2.256 | 0.589 | 5.879 |
| H15 | -2.250 | -0.933 | 0.202 | 0.831 | -1.129 | 1.466 |
| H16 | -1.721 | -2.380 | 1.221 | -0.369 | -2.510 | -0.269 |
| H17 | -4.004 | -1.573 | 1.726 | 0.369 | 0.731 | 0.224 |
| H18 | -3.007 | -1.479 | 3.261 | 0.182 | 0.895 | -3.070 |
| H19 | -2.786 | 0.764 | 2.552 | 3.985 | 2.540 | 1.459 |
| H20 | 0.408 | -1.559 | 0.314 | 0.296 | 0.900 | 1.961 |
| H21 | 2.562 | -0.893 | 1.101 | -0.292 | -0.034 | -0.850 |
| H22 | 1.824 | -0.090 | 2.452 | -0.209 | -0.115 | -2.584 |
| H23 | 0.883 | 1.770 | 1.009 | 0.636 | -0.538 | 0.119 |
| H24 | 2.650 | 1.605 | 0.775 | 0.485 | 0.089 | 0.077 |
| H25 | 3.384 | 0.476 | -1.392 | 4.428 | -0.334 | 2.133 |
| H26 | 2.982 | -0.007 | -3.737 | 3.262 | -1.278 | -2.958 |
| H27 | 0.706 | 0.141 | -4.757 | -0.002 | 1.295 | 3.402 |
| H28 | -1.121 | 1.094 | -3.307 | 1.855 | -0.544 | 2.088 |
+++

The price of most commodities has spiked since the invasion started. Nickel trading on the London Metal Exchange (LME) was suspended after the price hit $100,000 a tonne. Russia is the world’s third-biggest nickel producer and accounts for about 17% of high-quality nickel production. Traders who have been ‘short’ these commodities (i.e. those who have bet that the price will fall) have been caught out and forced to cover their positions, leading to higher volatility and loss of liquidity. Jeff Currie, head of commodity research at Goldman Sachs, told CNBC that “liquidity in these markets [is] collapsing across oil, gas, metals, agriculture”.

Official consumer price inflation in the US is now 7.9% but that is a retrospective figure, covering February. Unofficial assessments put the real figure at twice that. Bloomberg says: “A few weeks ago, many economists were eyeing February as the peak in U.S. consumer inflation. Now it’s looking more like a fresh baseline.” Expectations are that US inflation will rise to 8%-9% next month thanks to the Ukraine war. In the UK inflation (as measured by the consumer price index or CPI) is at a fresh 30 year high of 5.5% but is widely expected to rise above 9% and stay at more than 7% until spring 2023. In the UK staple foods such as bread, potatoes and pasta are likely to rise in price by 10%-50% in the coming months say farmers and importers; the international price of wheat has gone up by 50% in the past two weeks.

Russia and Ukraine combined supply almost a third of global wheat exports. According to the US Department of Agriculture’s latest assessment, the Ukraine war will cut wheat exports from Russia and Ukraine by 12% this year. The impact of this calamitous drop (and consequent price rise as countries compete for supplies) will be most felt in Afghanistan, Algeria, Egypt, Kenya, Pakistan, Tanzania, Turkey, Yemen, and European Union countries. Many of those countries are already deeply unstable; bread prices became a flashpoint in the build-up to the 1789 French Revolution. The Ukraine war might spark another catastrophe 4,000 kilometres distant.

The mainstream media — in the UK at least — has become obsessed with the fate of Chelsea football club, now that its owner Roman Abramovich has fallen foul of UK sanctions, but the ripples from the Ukraine war are much more profound than kicking a ball around. Germany is more than doubling its military spending, from €47 billion ($52 billion) in 2021 to €100 billion ($110 billion) this year. From where will this extra money come from? More taxes, welfare cuts, or the printing press?

President Putin and Russia are no doubt feeling encircled by hostile forces. But so is the chairman of the US Federal Reserve, Jerome Powell, and his peers at other Western central banks. Powell et al are caught between the Devil and the deep blue sea, between the need to take action against inflation by raising interest rates, and the fear of an economic recession partly a result of the Ukraine war.

It is not what we at Glint seek, but this kind of scenario is perfectly constructed for gold. It’s not just that gold has often been regarded as a safe place to park your money when inflation is rising, or when geopolitical anxieties are high — or when both are (as now) hotter than for decades. When your fiat currency — your Pounds Sterling, your US Dollars — are losing around 8% of their purchasing power every year, and equity markets are fragile, gold is an alternative. Luca Paolini, chief strategist at Pictet Asset Management says “Europe is probably already in recession… consumers aren’t going to go out and spend the savings they’ve built up when there’s a war happening on their doorstep, and that’s before you consider a big increase in inflation”.

At Glint, we make every effort to demonstrate a balanced conversation between gold, crypto and fiat currencies when it comes to purchasing power and, while we strongly believe that gold is the fairest and most reliable currency on the planet, we need to point out that it isn’t 100% risk free. While we have seen a steady increase over time, the value of gold can fall, which means that its purchasing power can also decline.

